Monday, August 9, 2010

What's going to happen?

Right now I can't tell you who will be our next jailer. What I can tell you is that they will be just like Cecil Moss a one term jailer. The reason I say that is because the jail is in such a mess that someone with no experience don't have a chance in getting the problems fixed. The best that can happen is that is don't get any worse. You can't fix what you don't understand and it will take someone at least 4 years to figure out what is going on in that jail. All I can tell you now is to DEMAND a debate and listen to just how much experience these to men don't have, then look at all the problems that the jail has had in the past. What do you think is going to happen?

The page is interrupted here by a table of results:
'''
## Tautomeric equilibria, computed (gas phase, 298.15 K, ±0.02 eV)

tautomer A: tautomer B; ΔH (A to B) (eV); ΔG (A to B) (eV)
- C=CC(OC(=O)CCCO)C1CC1: C=CC(OC(O)=CCCO)C1CC1; 1.077; 1.081
- CCc1ncccc1N(C)C: CC=C1NC=CC=C1N(C)C; 0.850; 0.841
'''

Saturday, July 24, 2010

Thank You

It's good to know that there are still plenty of people that are reading this blog every day. In fact since the election the number of people reading this blog has increased. That tells me that the people are still interested in the jailer's race and what I have to say about it. Maybe it's the questions that I have ask and still not seen a response to. Maybe the voters are asking them self's the same questions. I know for a fact that people come up to me all the time and ask questions about the jail. Of all the people I have talked to, none can understand why the only people with experience did not win the election. No one can understand why anyone would have voted for someone with no experience to run a office that has had its share of problems. The people need a DEBATE or several DEBATES to get the candidates together and see what they have to say and what they plan to do about the problems at the jail. This and all other elections should not be a popularity contest. Just because you like a person does not mean they are qualified or have any idea how to do the job. In fact you might be doing your friend a disservice by electing them to a job that they have no knowledge of. Look at it this way, a mistake could cost the city and the jailer personally. Think about it.

Monday, July 12, 2010

Funny thing?

I have been ask a great number of times why there was no debate for the election this year. I also think its a very funny thing that there was none. The local news paper has always had a debate, but declined to do so this time. I even tried to get one set up with no one responding. I wonder why that is? If anyone has any ideas please let me know.I think that a debate is the very best way to get the men running for any office and allow the voting public to hear just what they have to say and ask them questions. There are a lot of problems with the jail and we need to know what each of the men running for jailer has to say about them. A debate would put the candidates on an even level with out seeing who had the most or biggest signs all over town. After all this election is not about who has the most signs its about who is best qualified for the office of jailer. Who ever we elect this year is headed for a big mess so we better take a very good look at who is running and what they have is mind. More to come....

Monday, June 28, 2010

Still Nothing

Having ask a questions of the men running for Jailer, I find it funny that there has been no answer. I think the people have a right to know where Jon Sallee has all of his experience. He has never said and I find that to be odd. We all know where John Branscum's experience comes from. Like wise, we need to know who Mr Branscum will be picking for his Chief Deputy. Someone with jail experience would be a big plus. Come on fellows, don't wait until the last minute to give us the information that we need to pick the best man for the job of Jessamine County Jailer. I still say that experience matters. If you look at the problems that the jail has had in the last few years, don't you worry what will happen with a Jailer with no Jail experience?

Saturday, June 12, 2010

It's Time

I thinks it's time for the men running for Jessamine County Jailer to start giving the voters some more information about them self's. It is time for Mr. Sallee to list where he spent his 8 years in law enforcement at? It is time for Mr Branscum to let us know who is chief deputy will be. Both of these questions are important to the voters in the election. There both seem like very easy question, but for some reasons they have not been answered as of yet. Well gentlemen, how about an answer.

Tuesday, May 25, 2010

Jailer's race

Ok people its time to start watching the Jessamine County Jailer's race. I can tell you that I would like to see a debate between Sallee and Branscum. I tried to have a debate set up but for some reason no one would not do it. The newspaper had always have a debate, but would not do it for some reason this year. We need to get both of these men together and have them answer questions from the public. That is the only way the public will be able to make an informed choice in this race. I would think that both sides would want to be able to tell the voting public what they stand for and hope to do a jailer. I only hope that Branscum has better luck that I did in getting this set up. The public needs to find out why the newspaper did not have a debate this year? I sure would like to know.

Thursday, May 20, 2010

Stay tuned

Next comes a data listing. The article continues afterwards.
Computed bonds broken and formed (gas phase, 298.15 K, bond dissociation enthalpies in kJ/mol, ±2 kJ/mol)

CC(=O)NCNC(=O)C(N)Cl + CCl -> CNCNC(C)=O + NC(Cl)C(=O)Cl
Broken: N-C in CC(=O)NCNC(=O)C(N)Cl 430, C-Cl in CCl 350
Formed: N-C in CNCNC(C)=O 344, C-Cl in NC(Cl)C(=O)Cl 350
ΔH = 780 - 694 = 86 kJ/mol

* * *

Bond lengths and angles, calculated (isolated molecules, atoms numbered as in the SMILES, hydrogens last)

**COC(=O)[C@H]1O[C@H]1CF**

bond	length (Å)
C1-O2	1.434
O2-C3	1.338
C3=O4	1.202
C3-C5	1.496
C5-O6	1.420
O6-C7	1.420
C7-C8	1.498
C8-F9	1.388
C7-C5	1.472

angle	value (degrees)
C1-O2-C3	114.3
O2-C3-O4	124.7
O2-C3-C5	109.5
O4-C3-C5	125.8
C3-C5-O6	116.5
C3-C5-C7	120.8
O6-C5-C7	58.8
C5-O6-C7	62.4
O6-C7-C8	115.5
O6-C7-C5	58.8
C8-C7-C5	122.7
C7-C8-F9	108.2

**COC(=O)[C@H]1O[C@H]1CO**

bond	length (Å)
C1-O2	1.434
O2-C3	1.340
C3=O4	1.201
C3-C5	1.498
C5-O6	1.417
O6-C7	1.429
C7-C8	1.499
C8-O9	1.417
C7-C5	1.473

angle	value (degrees)
C1-O2-C3	114.3
O2-C3-O4	124.5
O2-C3-C5	109.4
O4-C3-C5	126.1
C3-C5-O6	116.4
C3-C5-C7	121.4
O6-C5-C7	59.2
C5-O6-C7	62.4
O6-C7-C8	115.5
O6-C7-C5	58.4
C8-C7-C5	123.9
C7-C8-O9	110.0

**COC(=O)[C@H]1O[C@@H]1c1ccc(N)cc1**

bond	length (Å)
C1-O2	1.433
O2-C3	1.341
C3=O4	1.201
C3-C5	1.494
C5-O6	1.420
O6-C7	1.424
C7-C8	1.480
C8:C9	1.392
C9:C10	1.388
C10:C11	1.395
C11-N12	1.395
C11:C13	1.398
C13:C14	1.385
C7-C5	1.476
C14:C8	1.394

angle	value (degrees)
C1-O2-C3	114.2
O2-C3-O4	124.6
O2-C3-C5	110.4
O4-C3-C5	125.0
C3-C5-O6	115.4
C3-C5-C7	118.2
O6-C5-C7	58.9
C5-O6-C7	62.5
O6-C7-C8	117.7
O6-C7-C5	58.6
C8-C7-C5	121.8
C7-C8-C9	119.9
C7-C8-C14	121.5
C9-C8-C14	118.7

**COC(=O)[C@H]1O[C@H]1c1ccccc1**

bond	length (Å)
C1-O2	1.433
O2-C3	1.341
C3=O4	1.200
C3-C5	1.495
C5-O6	1.414
O6-C7	1.422
C7-C8	1.484
C8:C9	1.395
C9:C10	1.389
C10:C11	1.391
C11:C12	1.391
C12:C13	1.391
C7-C5	1.480
C13:C8	1.393

angle	value (degrees)
C1-O2-C3	114.2
O2-C3-O4	124.6
O2-C3-C5	109.3
O4-C3-C5	126.1
C3-C5-O6	116.8
C3-C5-C7	120.5
O6-C5-C7	58.8
C5-O6-C7	62.9
O6-C7-C8	118.5
O6-C7-C5	58.3
C8-C7-C5	123.8
C7-C8-C9	118.4
C7-C8-C13	121.8
C9-C8-C13	119.7

**CO[C@H]1O[C@@H]1C(F)(F)F**

bond	length (Å)
C1-O2	1.424
O2-C3	1.360
C3-O4	1.427
O4-C5	1.424
C5-C6	1.502
C6-F7	1.337
C6-F8	1.332
C6-F9	1.334
C5-C3	1.451

angle	value (degrees)
C1-O2-C3	111.8
O2-C3-O4	117.1
O2-C3-C5	117.6
O4-C3-C5	59.3
C3-O4-C5	61.2
O4-C5-C6	115.5
O4-C5-C3	59.5
C6-C5-C3	121.2
C5-C6-F7	109.8
C5-C6-F8	112.3
C5-C6-F9	111.2
F7-C6-F8	108.0
F7-C6-F9	107.7
F8-C6-F9	107.7

**CO[C@H]1O[C@@H]1CF**

bond	length (Å)
C1-O2	1.422
O2-C3	1.366
C3-O4	1.424
O4-C5	1.436
C5-C6	1.495
C6-F7	1.382
C5-C3	1.451

angle	value (degrees)
C1-O2-C3	111.7
O2-C3-O4	116.9
O2-C3-C5	118.1
O4-C3-C5	59.9
C3-O4-C5	60.9
O4-C5-C6	116.7
O4-C5-C3	59.1
C6-C5-C3	122.9
C5-C6-F7	110.9

* * *

One bond to hydrogen stretched or pressed: computed positions (Å) and forces (eV/Å, ±0.009); atoms in the order of the SMILES, hydrogens last

| molecule | bond | relaxed length (Å) | length (Å) | force on H, away from its neighbour (eV/Å) | energy above the relaxed shape (eV) |
| --- | --- | --- | --- | --- | --- |
| C=CC/C=C/C=C\C=C/C(C)C | C1–H14 | 1.082 | 0.995 | 3.848 | 0.152 |

**C=CC/C=C/C=C\C=C/C(C)C**

atom x y z Fx Fy Fz
C1 -0.852 5.709 -2.751 -3.086 -2.002 -0.228
C2 -1.049 4.640 -1.980 -0.098 -0.010 -0.053
C3 -0.057 4.126 -0.976 0.024 0.021 -0.011
C4 0.435 2.759 -1.341 0.000 -0.024 0.011
C5 0.243 1.658 -0.598 -0.005 0.016 -0.013
C6 0.720 0.348 -0.994 0.011 0.006 0.001
C7 0.570 -0.806 -0.309 0.004 -0.006 -0.024

I have noticed that there are as many people following my blog now as there were during the race. I can tell you that there are still a few surprises yet to come. I would advise everyone to watch the race for jailer and watch it closely. It is in all our best interest. More later.